Charles J. Colgan Sr. High School - Center for Fine and Performing Arts
Audition requirements current as of July 23, 2024.
Applications can be found on the PWCS Specialty Programs Website starting November 1st, 2024.
Online applications must be submitted by December 14th, 2024 at 11:59 pm.
Important Note:
**On the application you must select Colgan Center for Fine and Performing Arts your #1 choice.
**You may only audition for ONE concentration.
**You must be a resident of Prince William County.
Due to the high number of applicants, we can only schedule auditions for students who make Colgan their primary choice.
If you are interested in another speciality program, ie: IT Program at Forest Park, you can choose that as your second choice and if you are not chosen for Colgan, you name will still be entered in their lottery.
Applicants for the Center for Fine and Performing Arts will:
- Complete the online application and submit by December 14, 2024 at 11:59 pm. The application will open on November 1st, 2024.
- Participate in an in-person audition or portfolio review.
Auditions will be held on January 11th and 18th with a snow date of January 25th. Please click on the buttons for each concentration for specific information. Auditions times will vary by concentration.
Questions? Please contact the CFPA Coordinator, Mrs. Yeh. [email protected]
Start Here - Specialty Program Application
The PWCS Specialty Program application is an online application that will open on November 1st. The application must be submitted by 11:59 pm on Wednesday, December 14th.
Please visit the PWCS Specialty Programs page for application instructions.
The band concentration is a four year program designed to prepare students for collegiate music study and the discipline and attitude expected of the professional musician. Students will focus on areas of musicianship, music theory and history, keyboard knowledge and solo and chamber ensemble performance. Three levels of concert bands are available to provide students with ample opportunity for real life performance experience.
Band Music Audition Requirements
Rising 9th Graders: Wind Instrument
- Major Scales (20% of total score)
Perform the following major scales from memory: Concert B flat, E flat, A flat, C and F (horns only do not perform C concert scale as it cannot be played within the range requirement). - Chromatic Scale (20% of total score)
Two octave chromatic scale. Must be memorized and played slurred ascending and tongued descending. - Prepared Etude (30% of total score)
Students perform the prepared etude for their instrument from the link below. Please click the link that says, "Etudes Rising 9th graders". - Perform a sight reading selection provided by the judges (30% of total score)
Students are given one sight-reading exercise. Students are given 30 seconds to study the exercise prior to performing.
Rising 9th Graders: Percussion Instrument
- Major Scales (20% of total score)
Perform the following major scales with mallets : Concert A flat, B flat, E flat, C and F. - Perform 6 rudiments on snare drum (20% of total score)
Long roll, 5 stroke roll, 7 stroke roll, ruff, flam, paradiddle. Play each rudiment for 15 seconds, use open-close-open method and these rudiments are to be memorized. - Prepared Etude (30% of total score)
The required etude for your instrument is the VBODA etude. You can acquire this music from your instrumental teacher, or contact Mr. Magee at [email protected] to get a copy. - Perform a sight reading selection provided by the judges (30% of total score)
Students are given one sight-reading exercise. Students are given 30 seconds to study the exercise prior to performing.
Rising 10th & 11th Graders: Wind and Percussion Instruments
- Major Scales (20% of total score) Please note the following scale requirements:
- All major scales are required and must be memorized.
- Scales are called by key name not concert pitch.
- Scales are to be played in as many complete octaves as possible on the instrument except for percussionists.
- Articulation is legato tongue up and down.
- Tempo is MM = 100 for wind players, MM = 160 for percussionists.
- The following rhythm pattern will be used for all octaves: quarter note (tonic) followed by eighth notes.
- Snare Drum This section is used for rudimental score. Rudiments will be selected from the Percussive Arts Society Standard 26 Rudiments. Each rudiment will have a 15 second time limit and should be played open to closed. Students may use their own snare drum or one provided by the audition site.
Timpani This section is used to evaluate tuning skills. Students may use a pitch pipe, tuning fork, or mallet instrument as a pitch source. Students are allowed 45 seconds for tuning and study of the sight-reading. - Chromatic Scale (20% of total score) Please note the following scale requirements:
Slur ascending, tongued descending (except trombones and percussion). Instruments play their chromatic scale in sixteenth notes at the tempo given below. (Quarter note = one beat) All tempos given are the required MINIMUM; students may play faster.
- Piccolo: D below staff to altissimo C (2 octaves + 7th) MM = 120
- Flute: C below staff to altissimo C (3 octaves) MM = 120
- Oboe: C below staff to E above high C (2 octaves + 3rd) MM = 120
- English Horn: C below staff to D above staff (2 octaves + 2nd) MM = 120
- Bassoon: Bb below staff to high Bb one octave above staff (3 octaves) MM = 96
- Eb Clarinet: Same as Bb Clarinet (see below)
- Bb Clarinet: E below staff to G above high C (3 octaves + 3rd) MM = 120
- Bass Clarinet: E below staff to C above the staff (2 octaves + 6th) MM = 120
- Contra Clarinet: E below staff to G# above staff (2 octaves + 3rd) MM = 96
- Alto Saxophone: Bb below staff to F above staff (2 octaves + 5th); hold high F for two counts prior to descending. MM = 120
- Tenor Saxophone: Same as Alto Saxophone (see above)
- Baritone Saxophone: Same as Alto Saxophone (see above) MM = 96
- Cornet/Trumpet: G below staff to C above staff (2 octaves + 4th) MM = 120
- Horn: F below staff to Bb above staff MM = 120
- Tenor Trombone: Low F to 4th ledger line Bb (2 octaves + 5th); legato tongue ascending, staccato tongue descending. MM = 96
- Bass Trombone: C below staff to F above staff (2 octaves + 4th); legato tongue ascending, staccato tongue descending. MM = 96
- Euphonium TC: G below staff to C above staff (2 octaves + 4th) MM = 120
- Euphonium BC: Low F to 4th ledger line Bb (2 octaves + 5th ) MM = 120
- Tuba: Lowest F to highest Bb (2 octaves + 4th) MM = 112
- Mallets: 3 octaves ONLY; minimum tempo MM = 144
- Snare Drum: Long roll (30 second time limit), concert roll, sustained sound, pp-ff-pp (15 second time limit)
- Prepared Etude (30% of total score)
Students perform the prepared etude for their instrument from the link below. Please click the link that says "Etudes Rising 10th/11th graders".
Perform a sight reading selection provided by the judges (30% of total score)
Students are given one sight-reading exercise. Students are given 30 seconds to study the exercise prior to performing.
Creative Writing
The Creative Writing audition process will include a portfolio submission, a written reflection, and an impromptu writing exercise.
Portfolio Review
The portfolio should consist of pieces written or revised within the last year. Students should include written artifacts representative of their writing interests and abilities and showcase their best work. Quality will be valued over quantity; however, applicants should be sure to submit enough writing so that their writer's voice is clear. The portfolio should consist of no more than ten pages of original work. Be advised, these pieces will not be returned.
Portfolios will be uploaded to Dropbox. The link will be available on this page starting November 1st. Please make sure that you set permissions on your files so that anyone can view them.
The portfolio should include one example of each of the following four forms of creative writing:
- Short Fiction (realistic fiction preferred).
- Poetry.
- Script (ex. a scene written for live performance, screen, or broadcast, including podcasts).
- Creative Nonfiction limited to personal, narrative, review, editorial, and travel essays.
- Note: Academic essays, news writing, speeches are not considered Creative Nonfiction and will not be scored.
Note: If an applicant includes more than one piece per genre, only the first piece of that genre will be scored. The ten-page limit is a strict limit; any pieces after the first ten pages will not be scored.
In addition to the examples, portfolios must include:
- One written reflection on a piece of the applicant’s choice. The reflection does not count against the applicant’s ten-page limit for the portfolio.
- Explain how the piece developed throughout the writing process.
- Explain rationale for choices made during the writing process.
- Explain what was learned or gained from the writing process.
- Explain your motivation to apply for the CFPA Creative Writing program at Colgan.
Guidelines for Portfolio Submission:
- 12 point, Times New Roman.
- Single spacing for poetry and script.
- Double spacing for short story and creative nonfiction.
- Black ink.
- One-inch margins.
- NO graphics or images.
What follows is a data listing that someone left in the text.
~~~
# Reaction enthalpies from bond strengths (calculated, gas phase, 298.15 K, bond dissociation enthalpies in kJ/mol, ±1.9 kJ/mol)

NC(CS)CBr + hydrogen peroxide, OO -> OC(CS)CBr + hydroxylamine, NO; broken C-N in NC(CS)CBr 350.6, O-O in hydrogen peroxide, OO 209.5; formed C-O in OC(CS)CBr 389.4, N-O in hydroxylamine, NO 265.9; ΔH 560.1 - 655.3 = -95.2 kJ/mol

Sc1cc(C2CC2)no1 + chloromethane, CCl -> CSc1cc(C2CC2)no1 + hydrogen chloride, Cl; broken S-H in Sc1cc(C2CC2)no1 325.7, C-Cl in chloromethane, CCl 349.7; formed S-C in CSc1cc(C2CC2)no1 274.6, H-Cl in hydrogen chloride, Cl 431.1; ΔH 675.4 - 705.7 = -30.3 kJ/mol

methylcyclopropane, CC1CC1 + hydrogen sulfide, S -> mercaptocyclopropane, SC1CC1 + methane, C; broken C-C in methylcyclopropane, CC1CC1 412.3, S-H in hydrogen sulfide, S 380.5; formed C-S in mercaptocyclopropane, SC1CC1 349.3, C-H in methane, C 438.0; ΔH 792.8 - 787.3 = 5.5 kJ/mol
~~~
- Left-align all pieces except script. Script should be center-aligned. Poetry should be left-aligned. Do not center-align poetry.
- Numbered in the upper right corner of each page.
- Title and label each piece with the genre (ex: “Title” Poetry).
- Cover page that lists:
- Name (Note: The applicant’s name should not appear on the original work)
- Current Grade
In-Person Audition: 1 hour
What to expect: All applicants will be asked to participate in a series of writing exercises which may include writing a short story, poem, or essay in response to a prompt, an artifact, a piece of music, a dance. Reading and analyzing a piece of creative work, and/or participating in a group discussion.
What to bring: Laptop, printed copy of portfolio
FAQ’s: Please email Ms. Dyche at [email protected] if you have questions about the audition requirements.
Part 1- Dance Class
Applicant will participate in a dance technique class consisting of classical ballet barre and center which will include movement patterns in ballet, jazz and modern dance techniques.
Part 2- Dance Solo
Applicant will perform a solo in the genre of their choice. The piece should be no less than one minute in length and no more than one and a half minutes. Applicant will bring their own music. Music will be played using a bluetooth sound system.
Part 3- Interview
The panel will execute a brief interview with each applicant after the performance of solo work.
Audition Attire:
Students should arrive in proper dance attire. Leotards and tights are preferred for female presenting applicants. Male presenting applicants should wear form fitting work out wear or jazz pants. Appropriate footwear is requested- ballet slippers, jazz shoes, and bare feet for modern. Hair should be pulled back and securely fastened. Please refrain from wearing jewelry or baggy clothes.
Music Technology
Before Audition Day
Create and Submit Original Music
- Create an original piece of music of at least 30 seconds in length. It may be produced using any program such as
- notation software (Finale, Sibelius, Noteflight, etc.).
- digital audio workstation (GarageBand, ProTools, FL Studio, etc.).
- any other digital audio recorder (voice recording apps).
- Submit PDF and/or audio file/s to dropbox (link will be posted on Nov. 1).
- Project files (.mus, .musx, .band, .logicx, .mid, etc.) are not accepted.
All files must be submitted to dropbox before entering Colgan High School on audition day.
On Audition Day
Perform- Perform approximately one minute of music on a band or orchestra instrument, voice, or piano. This should be approximately one minute in length. Examples of what you could perform include
- an original song, playing and singing.
- solo piece on your band or orchestra instrument, voice, or piano.
- a piece you wrote for your instrument.
- Sight-read a short piece of music on your band or orchestra instrument, voice, or piano.
Other Information
- The following equipment will be available for students to use during their audition.
- piano
- guitar and bass amplifiers (for students accompanying their own voice)
- xylophone
- snare drum
- Performances will be evaluated based on criteria that match the student’s ensemble. For example, a student playing flute would be evaluated using the band audition rubric; a student singing would be evaluated using the chorus audition rubric, etc.
Violin, Viola, Cello, and Bass
- Perform the following scales in at least two octaves (Bass players only need to play one octave). Tempo should be Quarter Note = 96-120 bmp. Scales should be memorized.
- MAJOR - C, G, D, A
- Melodic or Harmonic Minor - a, e, b, d
- Perform one short (two minutes or less) prepared piece that best represents the student’s current skill level and musicianship. Partial selection of a longer piece is suitable.
- Music does not need to be memorized but must be well-prepared.
- Students may use their own piano accompanist. Colgan does not provide a pianist.
- The student must provide a copy of the music performed in the audition as part of the application.
- Perform a sight-reading selection for the judges. Music will be provided at the audition.
Harp Audition Requirements
- Interview. Be prepared to answer questions regarding your
- Background with harp performance and private lesson experience.
- Specific interests in our program.
- Current musical skills.
- Audition
- Perform one prepared piece of music that best represents your current skill level.
- Provide a printed copy of each selection for the panel.
- Audition
- Select and perform one of the pieces from the link below (link coming soon!) that best represents your current skill level.
- Perform a piece of your choice that best represents your current skill level. This piece should be between two to five minutes long.
- Bring a printed copy of your choice piece to your audition.
- Perform two, two octave major scales. Scales will be randomly chosen at the audition. Scales should be played in eighth notes at 120 bpm.
- Perform a sight-reading selection for the judges. Music will be provided at the audition. Sight reading will be taken from books similar to, "Essential Piano Repertoire, Level One" by Keith Snell.
- Interview. Be prepared to answer questions regarding your background with piano performance and private lesson experience, specific interests in our program and your current musical skills.
Monologue Performances
- The monologues should be selected to show range and contrast. Contrast can be shown by classical (non- Shakespeare)/contemporary, urban/rural, serious/comedic, etc.).
- Each monologue should be no more than one minute in length.
- Students should be familiar with the play from which the monologue is selected.
- Do not perform with an accent. Do not use costumes or props. A chair will be provided.
- Material should be appropriate for the applicant’s age and experience.
- Students should strive to find work that is unique and representative of who they are as a performer. Students should avoid overdone monologues by playwrights such as D.M. Larson, Kelly Powell, and Alan Haehnel.
Visual Arts
Bring to Audition:
Applicants will compile a portfolio to include three components: portfolio, sketchbook and letter of intent.
1. Portfolio
- Compile your artists’ portfolio with seven original works of art. The portfolio should reflect a variety of subjects and media (examples of subject and media types seen below). Portfolios must include one three-dimensional work of art and one observation from life drawing. No anime, cartoons, fan art, or character drawings will be accepted.
- Media: graphite, pen/ink, charcoal, pastels/oil pastels, marker, paints, printmaking, collage, mixed media, ceramics, found objects sculptures, wire, assemblage, digital drawings
- Subjects: portraiture, figurative, landscape, interior/exterior spaces, still life, observational, imaginative
2. Sketchbook
~~~
Calculated bond dissociation enthalpy by substituent (isolated molecules, 298.15 K, machine-learned potential, ±0.5 kcal/mol):

| substituent | molecule | product | bond dissociation enthalpy (kcal/mol) |
| --- | --- | --- | --- |
| 4-cyanophenyl | C=C(c1ccc(C#N)cc1)C1CO1 | C=[C]c1ccc(C#N)cc1 + [CH]1CO1 | 98.5 |
| 4-methylphenyl | C=C(c1ccc(C)cc1)C1CO1 | C=[C]c1ccc(C)cc1 + [CH]1CO1 | 99.9 |
| 2-furyl | C=C(c1ccco1)C1CO1 | C=[C]c1ccco1 + [CH]1CO1 | 101.1 |
| dimethylamino | C=C(C1CO1)N(C)C | C=[C]N(C)C + [CH]1CO1 | 102.9 |
| ethyl | C=C(CC)C1CO1 | C=[C]CC + [CH]1CO1 | 104.9 |
| benzyl | C=C(Cc1ccccc1)C1CO1 | C=[C]Cc1ccccc1 + [CH]1CO1 | 105.7 |
| phenoxy | C=C(Oc1ccccc1)C1CO1 | C=[C]Oc1ccccc1 + [CH]1CO1 | 106.0 |
| acetyl | C=C(C(C)=O)C1CO1 | C=[C]C(C)=O + [CH]1CO1 | 106.1 |
| methoxymethyl | C=C(COC)C1CO1 | C=[C]COC + [CH]1CO1 | 106.7 |
| trifluoromethoxy | C=C(OC(F)(F)F)C1CO1 | C=[C]OC(F)(F)F + [CH]1CO1 | 108.2 |
| carboxy | C=C(C(=O)O)C1CO1 | C=[C]C(=O)O + [CH]1CO1 | 109.2 |
| formyl | C=C(C=O)C1CO1 | C=[C]C=O + [CH]1CO1 | 109.9 |

| substituent | molecule | product | bond dissociation enthalpy (kcal/mol) |
| --- | --- | --- | --- |
| mercapto | O=C(O)CCCCCS | [CH2]CCCC(=O)O + [CH2]S | 82.9 |
| methoxycarbonyl | COC(=O)CCCCCC(=O)O | [CH2]C(=O)OC + [CH2]CCCC(=O)O | 86.0 |
| cyclopropyl | O=C(O)CCCCCC1CC1 | [CH2]CCCC(=O)O + [CH2]C1CC1 | 86.1 |
| methoxy | COCCCCCC(=O)O | [CH2]OC + [CH2]CCCC(=O)O | 86.2 |
| hydroxy | O=C(O)CCCCCO | [CH2]CCCC(=O)O + [CH2]O | 86.4 |
| aminomethyl | NCCCCCCC(=O)O | [CH2]CN + [CH2]CCCC(=O)O | 88.4 |
| chloro | O=C(O)CCCCCCl | [CH2]CCCC(=O)O + [CH2]Cl | 88.6 |
| isopropyl | CC(C)CCCCCC(=O)O | [CH2]C(C)C + [CH2]CCCC(=O)O | 88.7 |
| hydroxymethyl | O=C(O)CCCCCCO | [CH2]CCCC(=O)O + [CH2]CO | 89.1 |
| acetoxy | CC(=O)OCCCCCC(=O)O | [CH2]OC(C)=O + [CH2]CCCC(=O)O | 89.8 |
| bromo | O=C(O)CCCCCBr | [CH2]CCCC(=O)O + [CH2]Br | 90.1 |
| trifluoromethyl | O=C(O)CCCCCC(F)(F)F | [CH2]CCCC(=O)O + [CH2]C(F)(F)F | 93.1 |

| substituent | molecule | product | bond dissociation enthalpy (kcal/mol) |
| --- | --- | --- | --- |
| 2-furyl | OCC(Cc1ccco1)c1ccco1 | OC[CH]c1ccco1 + [CH2]c1ccco1 | 61.0 |
| 4-nitrophenyl | O=[N+]([O-])c1ccc(CC(CO)c2ccco2)cc1 | [CH2]c1ccc([N+](=O)[O-])cc1 + OC[CH]c1ccco1 | 63.9 |
| dihydroxyboryl | OCC(CB(O)O)c1ccco1 | OC[CH]c1ccco1 + [CH2]B(O)O | 71.0 |
| methoxy | COCC(CO)c1ccco1 | [CH2]OC + OC[CH]c1ccco1 | 73.1 |
| hydroxy | OCC(CO)c1ccco1 | [CH2]O + OC[CH]c1ccco1 | 73.8 |
| H | CC(CO)c1ccco1 | [CH3] + OC[CH]c1ccco1 | 75.9 |
| acetoxy | CC(=O)OCC(CO)c1ccco1 | [CH2]OC(C)=O + OC[CH]c1ccco1 | 76.4 |

-----

Computed positions (Å), relaxed molecules. Atoms in the order of the SMILES, hydrogens last

Positions:
C1 4.46 0.74 0.93
P2 3.06 -0.45 1.07
C3 3.38 -1.42 -0.46
C4 1.71 0.65 0.46
C5 0.36 -0.06 0.36
C6 -0.76 0.88 -0.10
Si7 -2.45 0.08 -0.25
C8 -2.97 -0.61 1.41
C9 -3.68 1.37 -0.80
C10 -2.38 -1.30 -1.50
H11 4.50 1.20 -0.05
H12 4.35 1.51 1.69
H13 5.40 0.22 1.12
H14 2.56 -2.12 -0.64
H15 4.29 -2.01 -0.33
H16 3.49 -0.78 -1.33
H17 1.99 1.07 -0.51
H18 1.63 1.48 1.17
H19 0.11 -0.48 1.34
H20 0.44 -0.90 -0.33
H21 -0.49 1.31 -1.07
H22 -0.83 1.73 0.59
H23 -3.96 -1.05 1.36
H24 -2.28 -1.38 1.75
H25 -3.00 0.17 2.17
H26 -3.40 1.80 -1.77
H27 -4.68 0.95 -0.91
H28 -3.74 2.19 -0.09
H29 -1.69 -2.09 -1.19
H30 -2.06 -0.94 -2.48
H31 -3.37 -1.76 -1.63

Bonds of each atom but hydrogen, with their lengths:
C1: P2 1.84, H11 1.08, H12 1.09, H13 1.09
P2: C1 1.84, C3 1.84, C4 1.85
C3: P2 1.84, H14 1.09, H15 1.09, H16 1.09
~~~
Back to the page.
Bring in your physical sketchbook that cohesively demonstrates a variety of subjects as well as a variety of media and processes.
3. Writing Component:
Candidates will type a formal letter addressing their desire to be selected as part of the Visual Arts concentration as well as how they would like to grow as an artist. Discuss the applicant’s desire to be accepted into the program, how they would like to grow artistically, their strongest media and a media they are looking forward to learning more about. This letter should be solely typed by the applicant in their own words including proper sentence structure, grammar, and spelling.
During Audition:
1. Still Life Drawing:
- Candidates will create an observation drawing, in person, as part of their audition. Candidates should bring their own drawing materials to include pencils, erasers and blending tools. They will be provided with drawing paper and a regular number two pencil (if needed). Each candidate will receive a paint palette, clear container with water, shell, paint brush, and blank paper to arrange their own still life composition to draw from.
- Candidates will create a drawing on a solid white piece of paper using pencils and erasers to capture the still life through observation. This full-page drawing should demonstrate accuracy of drawing, engaging use of space, shading of values, and creativity. During the candidates' 90-minute audition they will receive a minimum of 60 minutes of drawing time.
2. Interview:
- Candidates will be interviewed by two judges and discuss their sketchbooks and portfolios.
- Candidates are expected to discuss their intent and personal meaning of their work while using art vocabulary. Candidates should present themselves and their portfolio with self-confidence by wearing professional attire and making eye contact with the judges. Interviews will last approximately 5-8 minutes per candidate.
1. Vocally Perform, "How Can I Keep From Singing"
- Choose the voice part that is best for you.
Alto – D Major
Tenor – Bb Major
Bass – F Major
- 22.23 Audition Music BASS – treble clef – PDF
- 22.23 Audition Music BASS – bass clef – PDF
- 22.23 Audition– listening file – BASS
2. Vocally perform 16-32 measures of song of your choice.
- This can be a musical theatre song, folk song, art song, R&B, etc. Please make sure the choice best shows off your voice and demonstrates what you bring vocally to the CFPA department.
Please note: Students must be prepared to sing both prepared pieces from memory and must sing with piano accompaniment. Students can sing along with a recording (many are found on Youtube, or choose to have a live accompanist play with them. Please clearly indicate the measure numbers of your second song in the sheet music.
3. Sing an 8-measure sight singing exercise.
- Do-Ti, mostly steps with skips between Do-Mi-Sol (They will hear the tonality & starting pitch, have 30 seconds to practice, then hear tonality and starting pitch before singing the exercise for a score.)
4. Students should be prepared to respond to this question:
- “How would participating in the Colgan CFPA Voice Program impact you as a musician and as a person?”